Business Network Event: How Advanced Geothermal Power Can Help Meet California’s Climate Goals

Sonoma Clean Power’s Customer Care Center at 741 4th Street, Santa Rosa, CA 95404

Join us for a discussion about the potential for geothermal energy to provide clean, affordable electricity across California. Electricity demand is at an all-time high. State efforts to electrify the transportation and building sectors, plus the massive data centers needed to support Artificial Intelligence (AI), mean that demand is only expected to grow in the … Read more

Business Network Event: The Grid for the Future is Decentralized, Reliable, and Affordable

SOMO Village, 1400 Valley House Drive, Suite 240, Rohnert Park, CA 94928

The key to building an affordable, resilient, and reliable energy system is increasing the use of distributed energy resources — things like rooftop solar, battery storage, and technologies that manage energy demand. California’s electricity rates are through the roof, creating an affordability crisis at the same time that extreme weather is hammering communities across the … Read more

Business Network Breakfast: Strategies for Removing Carbon Dioxide from the Atmosphere


California has just set some of the most ambitious targets in the world for natural carbon removal. The United Nations Intergovernmental Panel on Climate Change tells us that, in addition to rapidly cutting emissions, we must remove about a trillion tons of carbon from the atmosphere by the end of the century to stay below … Read more

Business Network Breakfast: The State of California’s Solar Industry and Future Opportunities for Decarbonization


As The Climate Center ramps up for another legislative session in California, we invite our Business Network members to join us for an update on our policy priorities. We are honored to welcome Allie Detrio, CEO and Founder of ReimaginePower, a firm focused on strategy and advocacy for microgrids and other local energy resources. Allie … Read more

California climate legislative debrief for 2023 and a look forward to 2024

La Kretz Innovation Campus (LACI), 525 S Hewitt St Suite 150, Los Angeles, CA 90013

Civic and business leaders and actvists gathered at the Los Angeles Cleantech Incubator (LACI) to learn how the California legislature is (and is not) working to accelerate climate pollution reductions and the transition to 100 percent clean energy. The Climate Center CEO Ellie Cohen shared an update on climate achievements in the state legislature from … Read more

VIP Lunch: How We Win on Climate Against Big Oil

Sunrun HQ, 225 Bush Street, San Francisco

California just announced a lawsuit against five major oil corporations for their decades of deception and billions of dollars in damages to California communities. The Climate Center hosted an intimate conversation with The Climate Center CEO Ellie Cohen, Sunrun CEO Mary Powell, and California State Senator Scott Wiener to learn how we can end the … Read more

Business Network Breakfast with Senate Majority Leader Mike McGuire

1500 Valley House Drive, Suite 210, Rohnert Park, CA

Please join us and the other members of The Climate Center Business Network for a breakfast networking event at SOMO Village’s beautiful new coworking space in Rohnert Park. Our speaker will be California State Senate Majority Leader Mike McGuire. A light breakfast will be served.

Community Meeting About a New Choice in Electricity Service for Fresno

SEIU Local 521, 5228 East Pine Avenue, Fresno, CA 93727

In response to high electricity costs, the Fresno city council is evaluating energy service options for Fresno residents, including Community Choice Energy.  At this meeting, we will learn about Community Choice Energy, a not-for-profit local program that provides electricity service as a choice apart from PG&E electricity service. With Community Choice Energy, PG&E continues to … Read more

Business Network Breakfast — Vehicles and the Grid


Connect with business leaders like you who are passionate about sustainability, and hear from our guest speakers, who will be outlining the incredible opportunity to bring the power of electric vehicle storage to bear as an asset in the grid for the future. Stephen Lassiter, Policy Director at SunRun, and Rani Murali, EV-Grid Integration & Energy Services Project Management Analyst at Ford Motor Company will discuss their companies’ ambitious partnership to accelerate Vehicle to Grid integration.

Workshop: Energy Resilience Planning for Your Community

<<<
Computed interaction energies (isolated molecules, molecules kept rigid in the shapes that they have in contact, zero with the same shapes far apart, from a machine-learned potential, ±0.1 kcal/mol):

**CSC and NO, S···H**

distance (Å): energy (kcal/mol)
1.94: -2.4
2.14: -5.8
2.34: -6.5
2.54: -6.1
2.74: -5.3
3.04: -3.9
3.34: -2.8
3.84: -1.6
4.34: -0.9
5.34: -0.4
6.34: -0.1
8.34: 0.0

**N#CCCCF and O=c1cccc[nH]1, N···H**

1.61: -6.1
1.81: -10.7
2.01: -11.8
2.21: -11.2
2.41: -10.0
2.71: -8.0
3.01: -6.3
3.51: -4.2
4.01: -2.9
5.01: -1.5
6.01: -0.9
8.01: -0.4

**Fc1cccs1 and CC(N)=O, C···O**

2.85: -3.0
3.05: -4.3
3.25: -4.6
3.45: -4.4
3.65: -4.0
3.95: -3.2
4.25: -2.5
4.75: -1.6
5.25: -1.0
6.25: -0.5
7.25: -0.2
9.25: -0.1

**F[C@@H](S)Cl and Br, S···Br**

3.74: -1.7
3.94: -2.8
4.14: -3.0
4.34: -2.9
4.54: -2.5
4.84: -2.0
5.14: -1.5
5.64: -0.9
6.14: -0.6
7.14: -0.3
8.14: -0.1
10.14: 0.0
>>>

Sheraton San Diego Hotel & Marina, 1380 Harbor Island Drive, San Diego, CA

For several summers in a row, California has been plagued by unprecedented wildfires and associated power outages. As an alternative to diesel for energy back-up, some local governments have been planning for deployment of new, clean energy options, which can save money and improve resilience. This workshop will included presentations covering:       Best … Read more